# Material
+++
## Calculated enthalpies of isomers (gas phase, 298.15 K, ±0.3 kcal/mol)

### C12H17NO2S3

isomer	ΔH relative to the lowest isomer listed (kcal/mol)
C#C[C@H]1SC[C@@]2(NC)CS[C@H](C(=O)OC)C[C@H]2S1	0.0
C#C[C@H]1SC[C@]2(NC)CS[C@@H](C(=O)OC)C[C@H]2S1	1.7
C#C[C@H]1SC[C@]2(NC)CS[C@H](C(=O)OC)C[C@@H]2S1	1.8
C#C[C@H]1SC[C@]2(NC)CS[C@@H](C(=O)OC)C[C@@H]2S1	4.8

### C8H13ClN6O

isomer	ΔH relative to the lowest isomer listed (kcal/mol)
CC[C@]1(Cl)CN[C@H](NC(=O)n2ncnn2)C1	0.0
CC[C@]1(Cl)CN[C@@H](NC(=O)n2ncnn2)C1	0.7

### C9H11F3

isomer	ΔH relative to the lowest isomer listed (kcal/mol)
C=CC/C(=C\C(F)(F)F)C1CC1	0.0
C=CC/C(=C/C(F)(F)F)C1CC1	1.7
+++

# Request
Write out the material before this again, unchanged.

# Reply
## Calculated enthalpies of isomers (gas phase, 298.15 K, ±0.3 kcal/mol)

### C12H17NO2S3

isomer	ΔH relative to the lowest isomer listed (kcal/mol)
C#C[C@H]1SC[C@@]2(NC)CS[C@H](C(=O)OC)C[C@H]2S1	0.0
C#C[C@H]1SC[C@]2(NC)CS[C@@H](C(=O)OC)C[C@H]2S1	1.7
C#C[C@H]1SC[C@]2(NC)CS[C@H](C(=O)OC)C[C@@H]2S1	1.8
C#C[C@H]1SC[C@]2(NC)CS[C@@H](C(=O)OC)C[C@@H]2S1	4.8

### C8H13ClN6O

isomer	ΔH relative to the lowest isomer listed (kcal/mol)
CC[C@]1(Cl)CN[C@H](NC(=O)n2ncnn2)C1	0.0
CC[C@]1(Cl)CN[C@@H](NC(=O)n2ncnn2)C1	0.7

### C9H11F3

isomer	ΔH relative to the lowest isomer listed (kcal/mol)
C=CC/C(=C\C(F)(F)F)C1CC1	0.0
C=CC/C(=C/C(F)(F)F)C1CC1	1.7

The Census found that American household incomes are up and poverty has declined (a little), but those headlines hide the financial frustrations of Americans households who don’t feel any better off.
According to the U.S. Census Bureau, median household income climbed 5.2 percent in 2015 to $56,500 – its highest level since 2007 (before the recent recession). Lower-income households experienced the largest boost to their incomes rising 7.9 percent for households in the 10th percentile and 6.3 percent for those in 20th percentile. The government points to job gains as the driver of these income increases.
Not surprisingly, President Obama was quick to pat himself on the back:
"The Republicans don't like to hear good news right now. But it's important just to understand this is a big deal," …
"For every family who hasn't yet felt progress these past eight years, we've got more work to do – we know that.”
More work to do is right. His imagined legacy of economic revival is not concrete. The economic recovery still has a way to go. The median household income was still 1.5 percent lower than 2007 and 2.4 percent lower than the peak reached in the 1990s. And while the number of Americans living in poverty fell by 3.5 million people (8 percent), it still remains high.
National averages are one thing, regional and state-by-state analysis by the Wall Street Journal reveals that for Americans in suburban and rural areas, their incomes have been left behind. While urban median incomes fell 1.7 percent from 2008 to 2015, rural incomes fell almost six time as much. 2015 may brought better news for rural households that may not a one-time difference rather than a reversal. We’ll have to wait and see.
In addition, American households in electoral battleground states are still waiting for the incomes to stop falling. Pennsylvania, Virginia, Wisconsin, Ohio, Michigan, Florida, North Carolina, Arizona, Georgia, and Nevada all experienced negative percent changes in median household incomes ranging from less than one percent in Pennsylvania to a whopping 15.5 percent in Nevada.
While jobs have been added to many states, entire sectors have been wiped out leaving those residents to scramble for work:
In Nevada, the median household income plunged 15.5% between 2008 and 2015 to $52,431 when adjusted for inflation, census figures show. The higher-paying construction jobs that were wiped out during the recession have been replaced by lower-paying service jobs, and the state has yet to recover from the broad hit of its housing collapse.
In North Carolina, one of the most closely divided swing states this year, the inflation-adjusted median household income has fallen 6.7% since 2008 to $47,830 for 2015. Massive job losses in banking in Charlotte and at furniture makers in rural parts of the state haven’t been fully offset by a crop of new technology and financial-services jobs concentrated in metropolitan areas. Its income growth was the sixth-lowest of any state and the District of Columbia since 2008.
Regional differences matter in explaining the experiences of American households. One set of researchers in a new paper suggest that the impacts on household income explain why this election cycle has expanded and magnified the polarization of the electorate.
Gallup’s polling of Americans’ confidence in current economic condition finds that just 26% of Americans think current economic conditions are "excellent" or "good," while nearly a third (30 percent) say they are "poor." In addition, only 37 percent of Americans say the economy is "getting better" while more than half (57 percent) say it’s "getting worse."
The headlines paint a picture that too many Americans have yet to realize real opportunity and prosperity.